Wonho’s Status Report for 4/10

This week I was able to make a large break though with the Jetson and Camera module and setting up the torso detection with Open Pose. Initially, Jeremy and I had set up a Plan B which utilized trt-pose and a different camera (IMX 219) but it was not going smoothly so we had ordered a different camera that would hopefully work with the software and was going to test it. However, working at night on Monday, I was able to get Open Pose working with the Jetson and the original Arducam we had a found a way to extract the data from the output.

Open Pose is run on the individual screenshots we take of the person and I was able to return a output as a JSON file that where we would be able to identify the key body point in terms of coordinates. Open Pose is able to identify a total of 25 key points across the body and we just need to use 1-8 to detect the upper torso. What I plan on doing in the upcoming week is to use these key points to automatically crop the image we are using and connect it with the Color Thief algorithm to detect the main piece of clothing the user is wearing.

OpenPose body key points
Running OpenPose on my body
Output JSON file from OpenPose

Yun’s Status Report for 4/10

Last week I worked on categoritizing outfits and coming up with relevant tags. In order to do so, I did research through multiple popular clothing brands such as Zara and H&M that many students use and that sell various ranges of clothes. With the research, I came up with a few tags that can categorize clothings and tags that are relevant for outfit recommendations. The following Figure 1 demonstrates an abstract idea for tags and categorizations. Beside, I did more research on outfit recommendation algorithm, and I decided to hardcode weather based and also color based recommendation based on the color and weather coordination chart below (Figure 2, 3).

I think we are a week behind the very original schedule; however, because the rest are integration of modular tasks we have already accomplished and because we have done ramping-up, if we spend a few intensive days in the project, we will soon be on track.

This week, I will be working on wrapping up the recommendation systems and test it out to see if the result align with our expectations.

Jeremy’s Status Report for 4/10

This week I worked on finishing up the important features of our app. As of now, I am able to open the app through Expo Go, show the splash screen with our logo, and choose and upload photos which the server responds to. The server is on localhost:3000 and the user is also able to cancel choosing/uploading photos which the server will also respond with a “cancelled = true” k-v pair in the json object that is returned. I also helped demonstrate all this during the interim demo that happened on Wednesday.

For the coming week, as long as I stay on schedule, then I will have a working version of the app up and running with the ability to add tags and labels when uploading the photo which will also be sent to the server in a json object. I also want to be able to work with Yun to use her database that she has been setting up instead of localhost:3000 just responding with an OK. After that, I plan to integrate everything into the smart mirror and possibly add functionality to turning on/off the LED lights once we order them and get delivered.

Splash screen
Choosing a photo
Crop once selected
Image preview
Server response body

Wonho’s Status Report for 4/2

This week was all about getting the torso recognition software to work. I decided to go with trt-pose due to its compatibility with Nvidia Jetsons as well as its simplicity compared to OpenPose. We ordered a new camera that was compatible with this as well to work with the software. However, the camera ended up not being compatible with trt-pose. The SAINSMART imx219 camera does not work with trt-pose and we have another camera ordered to be compatible with the software. In the beginning of the week, Jeremy and I fully assembled the mirror and frame as well as testing it so the UI is visible through the mirror. This upcoming week, when the camera arrives, we will be testing it and making sure that trt-pose works no matter what. Also, as a backup plan we will be reaching out to groups that are using OpenPose to figure out what is wrong with our system and get the torso recognition up and running for the interim demo. This obstacle has set us back a week in terms of schedule but I am confident that we will be able to get it up in running before we go on our break for carnival.

Yun’s Status Report for 4/2

This week, I touched a bit more upon the weather api as the one that I worked on last week was based on http request. It may cause unnecessary delay or complication in the future, so I worked on running everything completely locally, and was able to complete the task. On top of that I did more research on some basic recommendation algorithm, and also acquired some dataset regarding which outfits are appropriate for which weather.

I think we are bit behind of schedule, especially due to the unexpected delay in the integration of camera, jetson, and openpose. Two people are working on resolving that issue which delays the rest of the project. However, I am very optimistic about the rest of modular tasks as well, because I am almost done with the recommendation which means I can hop on the mobile app development and general integration as well.

Next week, I will work on interim demo presentation, and will work on integrating all modular tasks that my team has worked on so that we can have a demo. If I have some time left, then will work further on the basic recommendation system I have and improve it to be more sophisticated.

Jeremy’s Status Report for 4/2

This week Wonho and I attached the mirror to our mirror frame. We ended up simply taping the four corners of the mirror onto the four corners of our mirror frame because the mirror bends a lot as the mirror is made of acrylic. In a well-lit environment, it is possible to see through the front of the mirror which is not what we want, so we have decided (as a temporary solution) to use the cardboard box that the mirror came in to cover the back of our smart mirror and block any light from coming in through the back. I tried putting my phone behind the mirror and setting it at a full brightness level to test if the smart mirror would still be able to show the monitor display and it is visible as expected.

We are running into some trouble with the Xavier not being able to recognize that we have a camera input. A week ago, we had no issues with this but they appeared out of nowhere. We tried switching out the CSI cables, reading through troubleshooting threads online and it still would not work. This is the only obstacle that is preventing us from testing out trtpose and I am planning to go in on either Sunday/Monday to get this working again.

I would say that we are slightly behind schedule, but as long as we get trtpose working before the interim demo, then we should be in a very good spot to finish up during the last two weeks of this semester.

Wonho’s Status Report for 3/26

This week we decided to move on to our plan B of using trt-pose after struggling for a week to get OpenPose working on our Jetson Xavier. We spent endless hours on it trying to debug and reinstall drivers but it still did not seem to work. I’ve wiped our SD card and have installed trt-pose on the Xavier. I just need to go in the lab and test it with the camera to see if it works. Other than working on this crucial part of our project, we decided to get the hardware components (the frame of the mirror) out of the way by setting an internal goal to finish the mirror this week

As a team, we all went to Home Depot to purchase the wood necessary for the project  and were able to finish building the frame for the mirror. In terms of the hardware, we seem to be on track but lacking slightly in the software progress. This will be the week where I will really start to make progress with our CV code as trt-pose should be up and running soon.

Yun’s Status Report for 3/26

Since I worked on modular tasks related to color detection last week, I moved on and started to work on weather API. Using weatherapi.com, I was able to successfully run weather API locally using node js which is the same programming language used for color detection. On top of that, I also visited TechSpark, got some advice from Ryan, who is in charge of woodshop, and also arranged our wood work schedules with him. As a team, we all worked together at wood shop, building the frame holding mirror and monitor.

I think we are on schedule as the wood frame is done, and the rest of modular tasks are almost done as well. Next week, I am hoping to connect weather API and color detection API together to build a small system that recommends an outfit based on those information.

Team Status Report for 3/26

The most significant risks that pose a threat to the overall completion of our project is the issues that we have been facing with OpenPose. There are a bunch of Github threads that have been made by others who have had problems with setting up OpenPose on their NVIDIA Jetsons yet the documentation is either outdated or incorrect depending on each person who had the issue. Our team faced the same challenges and therefore created a contingency plan where we will be using trtpose now. We plan to wipe the SD card that was in our NVIDIA Xavier and start from scratch by installing trtpose instead of OpenPose.

In terms of the mirror frame that we built, we made a few changes to our initial blueprint of what the frame would look like. Our most recent diagram shows the exact dimensions of each side of our frame and this is what we referred to when constructing the frame in the woodshop downstairs.

Diagram of mirror frame

None of the scrap wood in the woodshop matched the dimensions of our mirror frame so we had to go to Home Depot to buy wood. This incurred an extra cost of around $50, but it is still well under our budget limit. Another extra component to our mirror design that we thought of after constructing the frame was how we would hold the acrylic two-way mirror in place. The mirror itself is quite bendy and malleable for some reason, so we decided that we would attach triangular pieces to each corner of the frame which the mirror could stick to without falling forwards. A picture is shown below of our finalized frame.

Completed mirror frame

During the construction of the mirror, we got assistance from an instructor in Techspark who was generous enough to give us a few tips about woodworking as well. One obstacle was the fact that Home Depot claimed they sold this wood plank with dimensions of 2in x 10in x 8ft, but the height of the wood was actually shorter than 2 in which resulted in an unforeseen consequence of having to cut the wood again to match the design we wanted to in our original blueprint.

A generous soul helping out engineers who don’t know anything about woodworking.

We moved the frame back to our bench, so now that the frame is done, all we need to do now is get the software working and running. We are on schedule in terms of what we have built so far, but we are behind schedule with testing out the software because it hasn’t been set up properly yet. That will be our group’s main focus for the coming week.


Jeremy’s Status Report for 3/26

This week I worked on figuring out what was wrong with setting up OpenPose with our Xavier. After hours of endless debugging and reinstalling, Wonho and I decided that it may be easier to switch to our plan B of using trt-pose. I’ve been working on the app a little more, but the past few days, I have been working with my team to get to the woodshop and create the frame for our mirror. We went to Home Depot to get two 2 x 10 x 8ft wood planks which we cut at the woodshop down in techspark with the assistance of an instructor there. As a result, I don’t have any photos to post in my individual status report, but will post the mirror frame that we built as a team in the team status report. For the next week, I hope to finish the app and get trtpose working so that we have something to show for the interim demo in the first week of April. The app dev process should be a little easier now that I learned more about frontend UI and GUI development in a class I am taking right now which also uses React and Node.js to create a backend and frontend that communicate via APIs. This is essentially the route that we are taking to have the frontend use a button that will send an API request to a backend which stores the user’s wardrobe.

== To do ==
Copy the lines below exactly.

== Input ==
=====
Reaction energies, calculated (isolated molecules, 298.15 K, ±0.7 kcal/mol)

reaction: type; reaction enthalpy (kcal/mol); ΔG (kcal/mol)
BrC1CCC=CC1C1CO1 + O (water) → OCC(O)C1C=CCCC1Br: opening of the epoxide with water; -21.4; -10.2
BrC1CCC=CC1C1CO1 → C1=CC(C2CO2)=CCC1 + Br (hydrogen bromide): loss of hydrogen bromide; 15.1; 4.0
COC(C)(O)SC + OO (hydrogen peroxide) → COC(C)(O)S(C)=O + O (water): oxidation of the sulfur atom with hydrogen peroxide; -54.0; -52.0
COC(C)(O)SC + C (methane) → CC (ethane) + COC(O)SC: exchange of groups with methane; 7.5; 6.0
C#CCCC(=N)N + ClCl (chlorine) → C#CC(Cl)CC(=N)N + Cl (hydrogen chloride): chlorination of a saturated carbon; -25.8; -25.4
C#CCCC(=N)N + C (methane) → C#CCC (ethylacetylene) + CC(=N)N: exchange of groups with methane; 2.1; -0.4
O=C(O)Cc1ccc(F)cc1 + ClCl (chlorine) → O=C(O)C(Cl)c1ccc(F)cc1 + Cl (hydrogen chloride): chlorination of a saturated carbon; -24.9; -24.2
O=C(O)Cc1ccc(F)cc1 + O[N+](=O)[O-] (nitric acid) → O=C(O)Cc1ccc(F)cc1[N+](=O)[O-] + O (water): nitration of the aromatic ring with nitric acid; -27.9; -25.8
O=C(O)NC(F)(F)F + O (water) → NC(F)(F)F + O=C(O)O: hydrolysis of the C(=O)-N bond; -1.8; -2.2
O=C(O)NC(F)(F)F + CN (methylamine) → CNC(=O)NC(F)(F)F + O (water): condensation of the acid with methylamine; -7.2; -6.2
CN=CC=CC(C)(C)C + ClCl (chlorine) → CN=CC=CC(C)(C)CCl + Cl (hydrogen chloride): chlorination of a saturated carbon; -28.2; -27.5
CN=CC=CC(C)(C)C + C=CC=C (1,3-butadiene) → CN=CC1CC=CCC1C(C)(C)C: Diels-Alder reaction with 1,3-butadiene; -31.4; -16.1
C=CCOC(=O)C(N)CO + C=CC=C (1,3-butadiene) → NC(CO)C(=O)OCC1CC=CCC1: Diels-Alder reaction with 1,3-butadiene; -40.8; -25.1
C=CCOC(=O)C(N)CO + C (methane) → C=CC (propene) + COC(=O)C(N)CO: exchange of groups with methane; 3.6; 1.6
CC(=O)NCOC(=O)C=Cc1ccc(Cl)cc1 + Cl (hydrogen chloride) → CC(=O)NCOC(=O)CC(Cl)c1ccc(Cl)cc1: addition of hydrogen chloride to the C=C bond; -9.5; 1.5
CC(=O)NCOC(=O)C=Cc1ccc(Cl)cc1 + O (water) → CC(=O)NCOC(=O)CC(O)c1ccc(Cl)cc1: addition of water to the C=C bond; -7.7; 4.0
CN=NCC1CC1 + ClCl (chlorine) → CN=NCC1CC1Cl + Cl (hydrogen chloride): chlorination of a saturated carbon; -27.5; -27.2
CN=NCC1CC1 + ClCl (chlorine) → ClCN=NCC1CC1 + Cl (hydrogen chloride): chlorination of a saturated carbon; -26.6; -26.0
Clc1ccc(Oc2ccccc2)o1 + O[N+](=O)[O-] (nitric acid) → O=[N+]([O-])c1cc(Cl)oc1Oc1ccccc1 + O (water): nitration of the aromatic ring with nitric acid; -24.9; -23.2
Clc1ccc(Oc2ccccc2)o1 + ClCl (chlorine) → Clc1ccc(Oc2ccccc2Cl)o1 + Cl (hydrogen chloride): chlorination of the aromatic ring; -26.4; -25.7
CS(=O)(=O)C1NC(=O)C1OC(F)(F)F + ClCl (chlorine) → CS(=O)(=O)C1(Cl)NC(=O)C1OC(F)(F)F + Cl (hydrogen chloride): chlorination of a saturated carbon; -27.9; -27.0
CS(=O)(=O)C1NC(=O)C1OC(F)(F)F + ClCl (chlorine) → CS(=O)(=O)C1NC(=O)C1(Cl)OC(F)(F)F + Cl (hydrogen chloride): chlorination of a saturated carbon; -22.8; -22.0
CC(=O)Oc1nccc(-c2ccccc2)n1 + ClCl (chlorine) → O=C(CCl)Oc1nccc(-c2ccccc2)n1 + Cl (hydrogen chloride): chlorination of a saturated carbon; -22.7; -21.7
CC(=O)Oc1nccc(-c2ccccc2)n1 + O[N+](=O)[O-] (nitric acid) → CC(=O)Oc1nccc(-c2ccc([N+](=O)[O-])cc2)n1 + O (water): nitration of the aromatic ring with nitric acid; -29.6; -28.1

* * *

# Calculated isomers (isolated molecules, 298.15 K)

## C10H17N (±0.2 kcal/mol)

| isomer | enthalpy above the lowest of these (kcal/mol) |
| --- | --- |
| C#C/C=C/N(C)CC(C)(C)C | 0.0 |
| C#C/C=C\N(C)CC(C)(C)C | 1.7 |

## C11H15N5O6S (±0.3 kcal/mol)
=====

== Result ==
Reaction energies, calculated (isolated molecules, 298.15 K, ±0.7 kcal/mol)

reaction: type; reaction enthalpy (kcal/mol); ΔG (kcal/mol)
BrC1CCC=CC1C1CO1 + O (water) → OCC(O)C1C=CCCC1Br: opening of the epoxide with water; -21.4; -10.2
BrC1CCC=CC1C1CO1 → C1=CC(C2CO2)=CCC1 + Br (hydrogen bromide): loss of hydrogen bromide; 15.1; 4.0
COC(C)(O)SC + OO (hydrogen peroxide) → COC(C)(O)S(C)=O + O (water): oxidation of the sulfur atom with hydrogen peroxide; -54.0; -52.0
COC(C)(O)SC + C (methane) → CC (ethane) + COC(O)SC: exchange of groups with methane; 7.5; 6.0
C#CCCC(=N)N + ClCl (chlorine) → C#CC(Cl)CC(=N)N + Cl (hydrogen chloride): chlorination of a saturated carbon; -25.8; -25.4
C#CCCC(=N)N + C (methane) → C#CCC (ethylacetylene) + CC(=N)N: exchange of groups with methane; 2.1; -0.4
O=C(O)Cc1ccc(F)cc1 + ClCl (chlorine) → O=C(O)C(Cl)c1ccc(F)cc1 + Cl (hydrogen chloride): chlorination of a saturated carbon; -24.9; -24.2
O=C(O)Cc1ccc(F)cc1 + O[N+](=O)[O-] (nitric acid) → O=C(O)Cc1ccc(F)cc1[N+](=O)[O-] + O (water): nitration of the aromatic ring with nitric acid; -27.9; -25.8
O=C(O)NC(F)(F)F + O (water) → NC(F)(F)F + O=C(O)O: hydrolysis of the C(=O)-N bond; -1.8; -2.2
O=C(O)NC(F)(F)F + CN (methylamine) → CNC(=O)NC(F)(F)F + O (water): condensation of the acid with methylamine; -7.2; -6.2
CN=CC=CC(C)(C)C + ClCl (chlorine) → CN=CC=CC(C)(C)CCl + Cl (hydrogen chloride): chlorination of a saturated carbon; -28.2; -27.5
CN=CC=CC(C)(C)C + C=CC=C (1,3-butadiene) → CN=CC1CC=CCC1C(C)(C)C: Diels-Alder reaction with 1,3-butadiene; -31.4; -16.1
C=CCOC(=O)C(N)CO + C=CC=C (1,3-butadiene) → NC(CO)C(=O)OCC1CC=CCC1: Diels-Alder reaction with 1,3-butadiene; -40.8; -25.1
C=CCOC(=O)C(N)CO + C (methane) → C=CC (propene) + COC(=O)C(N)CO: exchange of groups with methane; 3.6; 1.6
CC(=O)NCOC(=O)C=Cc1ccc(Cl)cc1 + Cl (hydrogen chloride) → CC(=O)NCOC(=O)CC(Cl)c1ccc(Cl)cc1: addition of hydrogen chloride to the C=C bond; -9.5; 1.5
CC(=O)NCOC(=O)C=Cc1ccc(Cl)cc1 + O (water) → CC(=O)NCOC(=O)CC(O)c1ccc(Cl)cc1: addition of water to the C=C bond; -7.7; 4.0
CN=NCC1CC1 + ClCl (chlorine) → CN=NCC1CC1Cl + Cl (hydrogen chloride): chlorination of a saturated carbon; -27.5; -27.2
CN=NCC1CC1 + ClCl (chlorine) → ClCN=NCC1CC1 + Cl (hydrogen chloride): chlorination of a saturated carbon; -26.6; -26.0
Clc1ccc(Oc2ccccc2)o1 + O[N+](=O)[O-] (nitric acid) → O=[N+]([O-])c1cc(Cl)oc1Oc1ccccc1 + O (water): nitration of the aromatic ring with nitric acid; -24.9; -23.2
Clc1ccc(Oc2ccccc2)o1 + ClCl (chlorine) → Clc1ccc(Oc2ccccc2Cl)o1 + Cl (hydrogen chloride): chlorination of the aromatic ring; -26.4; -25.7
CS(=O)(=O)C1NC(=O)C1OC(F)(F)F + ClCl (chlorine) → CS(=O)(=O)C1(Cl)NC(=O)C1OC(F)(F)F + Cl (hydrogen chloride): chlorination of a saturated carbon; -27.9; -27.0
CS(=O)(=O)C1NC(=O)C1OC(F)(F)F + ClCl (chlorine) → CS(=O)(=O)C1NC(=O)C1(Cl)OC(F)(F)F + Cl (hydrogen chloride): chlorination of a saturated carbon; -22.8; -22.0
CC(=O)Oc1nccc(-c2ccccc2)n1 + ClCl (chlorine) → O=C(CCl)Oc1nccc(-c2ccccc2)n1 + Cl (hydrogen chloride): chlorination of a saturated carbon; -22.7; -21.7
CC(=O)Oc1nccc(-c2ccccc2)n1 + O[N+](=O)[O-] (nitric acid) → CC(=O)Oc1nccc(-c2ccc([N+](=O)[O-])cc2)n1 + O (water): nitration of the aromatic ring with nitric acid; -29.6; -28.1

* * *

# Calculated isomers (isolated molecules, 298.15 K)

## C10H17N (±0.2 kcal/mol)

| isomer | enthalpy above the lowest of these (kcal/mol) |
| --- | --- |
| C#C/C=C/N(C)CC(C)(C)C | 0.0 |
| C#C/C=C\N(C)CC(C)(C)C | 1.7 |

## C11H15N5O6S (±0.3 kcal/mol)